Paramedic, CoA

Program Code: Paramedic-CoA

This is a draft edition of the 2025-2026 catalog. Information is subject to change.

Note: This degree/certificate leads to professional licensure in Nevada. Licensing requirements vary by state/territory and relocating could impact whether you will meet eligibility requirements for licensure. If you do not live in Nevada and/or do not intend to seek employment in Nevada, then your application for admittance will be under review to determine eligibility for licensure in your state prior to acceptance into the program. Please visit our Professional Licensure Programs page for full details on the State Authorization Reciprocity Agreement. 

Prehospital Emergency Medicine Career Map

Program Description 

The paramedic program is designed for the student who desires education and training with a career goal to become a Paramedic. The certificate of achievement from TMCC will be awarded after the student has completed all program and certificate requirements. This is a 12-15 month continuous program. 

Recommended Course Schedule

Plan of Study Grid
1st semesterUnits
Communications 1 3
EMS 204 Principles of Anatomy & Physiology for Paramedicine 4
 Semester Total7
2nd semester
EMS 200 Fundamentals of Paramedic Medicine 3
EMS 205 Principles of Pathophysiology 3
EMS 206 Prin Pharmacology/Medication Admin/Venous Access 3
EMS 207 Airway Management and Ventilation for Paramedics 3
EMS 209 Patient Assessment for Paramedics 3
EMS 210 Principles of Cardiology for the Paramedic 3
 Semester Total18
3rd semester
EMS 202 Advanced Cardiology for Paramedics 3
EMS 203 Paramedic Skills 3
EMS 211 Paramedic Care for Medical Emergencies 4
EMS 212 Paramedic Trauma Emergencies 3
EMS 214 Special Populations in Paramedicine 3
EMS 215 EMS Incident Management and Operations 3
EMS 216 Hospital Clinical Experience for the Paramedic 5
 Semester Total24
4th semester
EMS 217 Field Internship for the Paramedic 5
 Semester Total5
 Total Units54


Choose one of the courses listed as recommended or from the list noted in the AAS general education requirements. 

Pre-Registration Requirements

Class requirements include State of Nevada EMT certified, 18 years of age or older, current AHA health care provider CPR card, medical insurance, proof of two-step negative TB Skin test or negative chest X-ray, current Tetanus/Diptheria (TD), Hepatitis B (2nd in the series of 3), proof of 2 MMR (Measles, Mumps, Rubella), proof of Varicella (Chicken Pox), Background check receipt from, 5 panel drug testing from ARC and current drivers license or state identification.

Program Requirements

Certificates of Achievement can be a stepping stone to an associate degree or allow students to enter the workforce.  Certificates of Achievement have a general education component.

To earn a Certificate of Achievement, students must:

  1. Maintain a minimum cumulative GPA of 2.0 (see requirements for graduation.)
  2. Complete a minimum of 15 semester credit hours within the college.
  3. Satisfy General Education requirements for the Certificate of Achievement.
  4. Have no financial or library obligation to the college.
General Education Requirements
Composition I
Composition Enhanced
Human Relations 3(3)
Requirement is satisfied through embedded curriculum in the following courses: EMS 216 and EMS 217
Mathematics 2, 3(3)
Requirement is satisfied through embedded curriculum in the following courses: EMS 206, EMS 209, EMS 211
Certificate Requirements 1
EMS 200Fundamentals of Paramedic Medicine3
EMS 202Advanced Cardiology for Paramedics3
EMS 203Paramedic Skills3
EMS 204Principles of Anatomy & Physiology for Paramedicine4
EMS 205Principles of Pathophysiology3
EMS 206Prin Pharmacology/Medication Admin/Venous Access3
EMS 207Airway Management and Ventilation for Paramedics3
EMS 209Patient Assessment for Paramedics3
EMS 210Principles of Cardiology for the Paramedic3
EMS 211Paramedic Care for Medical Emergencies4
EMS 212Paramedic Trauma Emergencies3
EMS 214Special Populations in Paramedicine3
EMS 215EMS Incident Management and Operations3
EMS 216Hospital Clinical Experience for the Paramedic5
EMS 217Field Internship for the Paramedic5
Total Units54

All paramedic courses are taken in the sequence indicated in the course sequence section and a student must receive a grade of 80% or better in order to have completed the courses successfully. Certificate Requirement courses are required for the certificate of achievement.


In order to graduate with a Bachelor's degree, you will need MATH 120 or higher. Please see Bachelor's General Education Degree Requirements here:


Embedded courses satisfy both the general education and degree requirements. 

Program Outcomes

Students completing the certificate will:

PSLO1: Explain and demonstrate the role and responsibilities of an EMS provider within an EMS system, effectively communicate with patients, peers, and other healthcare professionals, and manage a scene of an emergency, safely, with the understanding of the emergency medical system.

PSLO2: Assess and demonstrate how to manage the airway of a diverse population including how to maintain proper ventilation and oxygenation of each of those patients in both a medical and trauma condition.

PSLO3: Determine and manage a diverse patient population based on their presenting clinical signs and symptoms using appropriate patient assessment techniques, by formulating impressions and implementing a treatment plan in both a medical and trauma situation.

PSLO4: Analyze patient medical and trauma conditions and manage those patients using pathophysiological principles and pharmacological interventions. 

PSLO5: Identify and demonstrate how to safely drive an emergency vehicle, identify and apply an incident command system in a disaster, and recognize the concepts of rescuing a patient, hazardous materials, and crime scene management.

== Exercise ==
Copy the lines further on from the one with "ethynyl,C#CN1CCN(C=O)CC1,C#CN1[CH]CN(C=O" on.

== Given ==
____________
# Bond dissociation enthalpy by substituent (computed, gas phase, 298.15 K, from a machine-learned potential, ±2 kJ/mol)

substituent,molecule,product,bond dissociation enthalpy (kJ/mol)
dimethylamino,C#Cc1cccc(N(C)C)n1,C#Cc1cc[c]c(N(C)C)n1 + [H],466
phenyl,C#Cc1cccc(-c2ccccc2)n1,C#Cc1cc[c]c(-c2ccccc2)n1 + [H],469
tert-butyl,C#Cc1cccc(C(C)(C)C)n1,C#Cc1cc[c]c(C(C)(C)C)n1 + [H],469
ethyl,C#Cc1cccc(CC)n1,C#Cc1cc[c]c(CC)n1 + [H],473
isopropyl,C#Cc1cccc(C(C)C)n1,C#Cc1cc[c]c(C(C)C)n1 + [H],473
vinyl,C#Cc1cccc(C=C)n1,C#Cc1cc[c]c(C=C)n1 + [H],474
aminomethyl,C#Cc1cccc(CN)n1,C#Cc1cc[c]c(CN)n1 + [H],474
amino,C#Cc1cccc(N)n1,C#Cc1cc[c]c(N)n1 + [H],474
benzyl,C#Cc1cccc(Cc2ccccc2)n1,C#Cc1cc[c]c(Cc2ccccc2)n1 + [H],474
cyclopropyl,C#Cc1cccc(C2CC2)n1,C#Cc1cc[c]c(C2CC2)n1 + [H],474
H,C#Cc1ccccn1,C#Cc1cc[c]cn1 + [H],475
hydroxymethyl,C#Cc1cccc(CO)n1,C#Cc1cc[c]c(CO)n1 + [H],476
methylthio,C#Cc1cccc(SC)n1,C#Cc1cc[c]c(SC)n1 + [H],477
mercapto,C#Cc1cccc(S)n1,C#Cc1cc[c]c(S)n1 + [H],477
acetoxy,C#Cc1cccc(OC(C)=O)n1,C#Cc1cc[c]c(OC(C)=O)n1 + [H],478
ethynyl,C#Cc1cccc(C#C)n1,C#Cc1[c]ccc(C#C)n1 + [H],478
acetamido,C#Cc1cccc(NC(C)=O)n1,C#Cc1cc[c]c(NC(C)=O)n1 + [H],479
bromo,C#Cc1cccc(Br)n1,C#Cc1cc[c]c(Br)n1 + [H],480
chloro,C#Cc1cccc(Cl)n1,C#Cc1cc[c]c(Cl)n1 + [H],481
trifluoromethyl,C#Cc1cccc(C(F)(F)F)n1,C#Cc1cc[c]c(C(F)(F)F)n1 + [H],481
methoxy,C#Cc1cccc(OC)n1,C#Cc1cc[c]c(OC)n1 + [H],481
cyano,C#Cc1cccc(C#N)n1,C#Cc1cc[c]c(C#N)n1 + [H],481
hydroxy,C#Cc1cccc(O)n1,C#Cc1cc[c]c(O)n1 + [H],482
methoxycarbonyl,C#Cc1cccc(C(=O)OC)n1,C#Cc1cc[c]c(C(=O)OC)n1 + [H],482
fluoro,C#Cc1cccc(F)n1,C#Cc1cc[c]c(F)n1 + [H],483
acetyl,C#Cc1cccc(C(C)=O)n1,C#Cc1cc[c]c(C(C)=O)n1 + [H],483
formyl,C#Cc1cccc(C=O)n1,C#Cc1cc[c]c(C=O)n1 + [H],484
nitro,C#Cc1cccc([N+](=O)[O-])n1,C#Cc1cc[c]c([N+](=O)[O-])n1 + [H],484
carbamoyl,C#Cc1cccc(C(N)=O)n1,C#Cc1cc[c]c(C(N)=O)n1 + [H],485
carboxy,C#Cc1cccc(C(=O)O)n1,C#Cc1cc[c]c(C(=O)O)n1 + [H],486
methylsulfonyl,C#Cc1cccc(S(C)(=O)=O)n1,C#Cc1cc[c]c(S(C)(=O)=O)n1 + [H],487

substituent,molecule,product,bond dissociation enthalpy (kJ/mol)
phenyl,O=CN1CCN(c2ccccc2)CC1,O=CN1C[CH]N(c2ccccc2)CC1 + [H],383
tert-butyl,CC(C)(C)N1CCN(C=O)CC1,CC(C)(C)N1[CH]CN(C=O)CC1 + [H],388
vinyl,C=CN1CCN(C=O)CC1,C=CN1[CH]CN(C=O)CC1 + [H],388
aminomethyl,NCN1CCN(C=O)CC1,NCN1[CH]CN(C=O)CC1 + [H],389
methyl,CN1CCN(C=O)CC1,CN1[CH]CN(C=O)CC1 + [H],390
hydroxymethyl,O=CN1CCN(CO)CC1,O=CN1C[CH]N(CO)CC1 + [H],390
ethyl,CCN1CCN(C=O)CC1,CCN1[CH]CN(C=O)CC1 + [H],390
dimethylamino,CN(C)N1CCN(C=O)CC1,CN(C)N1[CH]CN(C=O)CC1 + [H],390
benzyl,O=CN1CCN(Cc2ccccc2)CC1,O=CN1C[CH]N(Cc2ccccc2)CC1 + [H],390
H,O=CN1CCNCC1,O=CN1C[CH]NCC1 + [H],391
acetyl,CC(=O)N1CCN(C=O)CC1,CC(=O)N1[CH]CN(C=O)CC1 + [H],392
cyclopropyl,O=CN1CCN(C2CC2)CC1,O=CN1C[CH]N(C2CC2)CC1 + [H],394
methylthio,CSN1CCN(C=O)CC1,CSN1[CH]CN(C=O)CC1 + [H],395
amino,NN1CCN(C=O)CC1,NN1[CH]CN(C=O)CC1 + [H],395
ethynyl,C#CN1CCN(C=O)CC1,C#CN1[CH]CN(C=O)CC1 + [H],395
carbamoyl,NC(=O)N1CCN(C=O)CC1,NC(=O)N1[CH]CN(C=O)CC1 + [H],395
nitro,O=CN1CCN([N+](=O)[O-])CC1,O=CN1C[CH]N([N+](=O)[O-])CC1 + [H],396
methoxycarbonyl,COC(=O)N1CCN(C=O)CC1,COC(=O)N1[CH]CN(C=O)CC1 + [H],397
isopropyl,CC(C)N1CCN(C=O)CC1,CC(C)N1[CH]CN(C=O)CC1 + [H],397
formyl,O=CN1CCN(C=O)CC1,O=CN1[CH]CN(C=O)CC1 + [H],397
carboxy,O=CN1CCN(C(=O)O)CC1,O=CN1C[CH]N(C(=O)O)CC1 + [H],397
mercapto,O=CN1CCN(S)CC1,O=CN1C[CH]N(S)CC1 + [H],398
acetamido,CC(=O)NN1CCN(C=O)CC1,CC(=O)NN1[CH]CN(C=O)CC1 + [H],400
methylsulfonyl,CS(=O)(=O)N1CCN(C=O)CC1,CS(=O)(=O)N1[CH]CN(C=O)CC1 + [H],400
____________

== Solution ==
ethynyl,C#CN1CCN(C=O)CC1,C#CN1[CH]CN(C=O)CC1 + [H],395
carbamoyl,NC(=O)N1CCN(C=O)CC1,NC(=O)N1[CH]CN(C=O)CC1 + [H],395
nitro,O=CN1CCN([N+](=O)[O-])CC1,O=CN1C[CH]N([N+](=O)[O-])CC1 + [H],396
methoxycarbonyl,COC(=O)N1CCN(C=O)CC1,COC(=O)N1[CH]CN(C=O)CC1 + [H],397
isopropyl,CC(C)N1CCN(C=O)CC1,CC(C)N1[CH]CN(C=O)CC1 + [H],397
formyl,O=CN1CCN(C=O)CC1,O=CN1[CH]CN(C=O)CC1 + [H],397
carboxy,O=CN1CCN(C(=O)O)CC1,O=CN1C[CH]N(C(=O)O)CC1 + [H],397
mercapto,O=CN1CCN(S)CC1,O=CN1C[CH]N(S)CC1 + [H],398
acetamido,CC(=O)NN1CCN(C=O)CC1,CC(=O)NN1[CH]CN(C=O)CC1 + [H],400
methylsulfonyl,CS(=O)(=O)N1CCN(C=O)CC1,CS(=O)(=O)N1[CH]CN(C=O)CC1 + [H],400